Sort file:- Maidstone, April, 2024.

Page Updated Maidstone:- Thursday, 04 April, 2024.


Earliest 1839-

Ancient Druids

Latest 2011-

17 (73) Brewer Street, Wheeler Street


Ancient Druids 1890

Above photo 1890.

Ancient Druids

Above photo, date unknown, by kind permission of Eric Hartland.

Ancient Druids 1985

Above photo, 1985, by kind permission of Eric Hartland.

Ancient Druids July 2011

Above photo July 2011.


It has been suggested that the Maidstone East to Ashford railway line ran underneath the pub and you could feel the vibration as the train passed through the tunnel whilst in this pub.

Closed as a pub and as of 2011 was being used as an Indian restaurant.


From the Maidstone Telegraph, Rochester and Chatham Gazette, Saturday 7 January,1860. Price 1d.

ANCIENT DRUIDS INN. Brewer Street, Maidstone.

Edward Deall, Jun., begs to acquaint his friends and the public generally, that he has taken the above house, the business of which was formerly carried on for many years by his father. The Ales &c., will be found first rate, and the stock of Wines, Spirits, &c., of the very best quality.

E. D. Jun., hopes by strict attention to the wishes of his customers to ensure liberal support.

A free and easy, every Saturday Evenings, which professional gentleman are engaged.


South Eastern Gazette, 27 March, 1860.

The late Burglary.

At the Maidstone Petty Sessions, on Tuesday before H. Argles, Esq., in the chair, C. Ellis and T. W. Allen, Esqrs.).

Assaulting the Police.

At the same time as the above, John Allman, 17, baker, was charged with assaulting Police-constable Bachelor, in the execution of his duty, and rescuing a prisoner from custody, on the 18th inst. From Bachelor’s statement it appeared that on the previous Saturday night he was on duty in Brewer-street, at about 12 o’clock, when a Mrs. Dann (who was some time ago charged with stabbing her husband) was given into his custody for again assaulting her husband, with a poker. While going down Wheeler-street, prisoner came up, and asked where she was going. She replied, "To the station." Prisoner said she should not go, as he would sooner go himself. He then seized hold of the constable, and a violent struggle ensued, in which they both went down. The constable twice regained his hold of the woman, but in consequence of the present prisoner’s repeated assaults upon him, she ultimately escaped altogether, and had not since been apprehended; and it was only with the aid of Mr. Deall, landlord of the "Ancient Druids," Wheeler-street, that the constable succeeded in getting the prisoner to the station. Prisoner admitted having assaulted the constable and rescued the woman, but said he did not threaten to stab Bachelor, as the latter had stated.

The magistrates said it was a great question with them whether they ought not to commit the prisoner to the Quarter Sessions. Had they done so, he would have undergone a very severe punishment. They did not see a single feature of mitigation in the case, and should therefore inflict the penalty of £5, or one month’s hard labour. The prisoner was removed in custody, but the money was afterwards paid.


South Eastern Gazette, 28 August, 1860.


Saturday. (Before C. Ellis, Esq., in the chair, and H. Argles, Esq.)


Edward Deall, landlord of the "Ancient Druids" public-house, Wheeler-street, was charged with assaulting Samuel Stonham, pork butcher, King-street, on the 20th inst.

Complainant said that the defendant had purchased a leg of pork of him, but wished him to fetch it away again, as he said it was not good. Complainant did so, when some words arose between them, upon which defendant took hold of him, threw him down, "boxed his ears," and threw his hat across the road.

Defendant positively denied having assaulted complainant, but said he had only turned him out of his house, in consequence of his abuse.

The piece is interrupted here by a table of results:
'''
# J5Pd2Bi (I4/mcm), J = Tb, Dy, Ho, Er, Tm and Lu (computed, from a machine-learned potential, ±0.05 eV per atom)

| compound | a (Å) | c (Å) | volume per formula unit (Å³) | J–Pd distance (Å) | formation energy (eV per formula unit) |
| --- | --- | --- | --- | --- | --- |
| Tb5Pd2Bi | 7.809 | 13.428 | 204.7 | 2.96 | -6.14 |
| Dy5Pd2Bi | 7.782 | 13.336 | 201.9 | 2.95 | -6.20 |
| Ho5Pd2Bi | 7.773 | 13.212 | 199.6 | 2.93 | -6.23 |
| Er5Pd2Bi | 7.749 | 13.170 | 197.7 | 2.92 | -6.23 |
| Tm5Pd2Bi | 7.726 | 13.152 | 196.2 | 2.92 | -6.22 |
| Lu5Pd2Bi | 7.634 | 13.127 | 191.2 | 2.90 | -6.07 |

* * *

# Polymorphs of PdBi (±7 meV/atom)

A) Cmc2_1, 41.1 Å³ per formula unit, energy above the lowest 18 meV/atom
   Bi: 7 Pd at 2.84–3.02 Å, 5 Bi at 3.51–3.62 Å
   Bi: 7 Pd at 2.86–2.90 Å, 4 Bi at 3.51–3.69 Å
   Bi: 7 Pd at 2.85–3.29 Å, 6 Bi at 3.51–3.69 Å
   Pd: 3 Pd at 2.84–2.99 Å, 7 Bi at 2.86–3.11 Å
   Pd: 3 Pd at 2.83–2.99 Å, 7 Bi at 2.84–3.29 Å
   Pd: 2 Pd at 2.83 Å, 7 Bi at 2.87–3.02 Å

B) P6_3/mmc, 43.5 Å³ per formula unit, energy above the lowest 0 meV/atom
   Bi: 6 Pd at 2.81 Å
   Pd: 6 Bi at 2.81 Å, 2 Pd at 2.84 Å

C) P2_1/c, 41.0 Å³ per formula unit, energy above the lowest 12 meV/atom
   Bi: 7 Pd at 2.81–3.42 Å, 5 Bi at 3.44–3.65 Å
   Bi: 7 Pd at 2.85–2.93 Å, 4 Bi at 3.44–3.61 Å
   Pd: 7 Bi at 2.81–3.42 Å, 3 Pd at 2.84–3.01 Å
   Pd: 3 Pd at 2.84–3.01 Å, 7 Bi at 2.86–3.03 Å
'''
The piece goes on here.

The magistrates, however, fined defendant 5s. and 9s. costs.


South Eastern Gazette, 27 November, 1860.



Apply to Messrs. Day and Son, Appraisers, Maidstone.


From the Maidstone Telegraph, Rochester and Chatham Gazette, Saturday 23 February 1861.

Coroner's Inquest.

An inquest was held on Wednesday last, at the "Ancient Druids Inn," Wheeler Street, Maidstone, before the coroner T. Kipping, Esq., touching the death of Robert Woodman, supposed to have died from the effects of poison.

The first witness examined was deceased's wife, Sophia Woodman, who deposed that she lived in Carey Street, and that deceased was her husband. During the last 3 months her husband had been suffering from ill health and had been in a very weak state. He had been in the employ of Mr. Mills, egg merchant, in whose employ he had been for about 16 years. He died on the previous Sunday, at 11 o'clock at night. He had not previously been under any medical advice. She further stated that she left home about 2 o'clock on Sunday afternoon, and returned about 7. Her husband pressed her to take the two youngest children to Farleigh, and to return about that hour. She went to see an intimate friend, Mr. Judges. Before going out she locked the back door on the inside, and took the key of the street door with her, leaving her husband in bed. He had frequently laid down during Sunday afternoon, more particularly if he was going in the country on the following day. Upon her returning home about 7 o'clock she lighted a candle and proceeded upstairs. On opening the stair door she heard a peculiar noise, and on going to the bed, she saw that her husband was black in the face and breathing with great difficulty. She immediately called in a neighbour, and sent for Mr. Saunders, surgeon. Before he arrived, she found in a jacket pocket of deceased two vials, one full and the other nearly empty. Neither of the bottles were labelled. One was filled with laudanum and the remaining portion of the other bottle contained camper and laudanum. Her husband appeared to be in a state of stupor and never rallied. Had not seen the bottles in his position before. He had not been in the habit of taking laudanum. He had had a great trial with his children, and deceased has said he would make off with himself. His family were composed of two sons and three daughters. In June last he attempted to destroy himself in the washroom. He, on that occasion, between 5 and 6 o'clock in the morning, went into the attic, got a piece of rope and proceeded to the wash house. Witness jumped out of bed and followed him, when she found the door locked but upon his hearing her he came out, and subsequently admitted to her that he was going to hang himself, but would find an easier death. He had since been in a very strange way, was exceedingly bad-tempered, and would accuse her of many things which she had not the least idea of. He had suffered of late very much from indigestion.

Mr. Saunders, surgeon, deposed that on Sunday evening last, shortly before 7 o'clock, he was called to the house. On arriving there he found deceased insensible, and it was quite impossible to arase him. From his appearance witness thought he had taken opium. He enquired of his wife whether she was aware that he had been taking anything. She then produced the bottles, one of which contains camphor and opium and the other tincture of opium. From the appearance of the bottles produced, deceased had taken from the one that contain camphor and opium. Enough of which had been taken from the bottle to cause death. He found it was impossible to get deceased to swallow anything and introduced the stomach-pump, but found no trace of the poisonous liquid. He afterward try to administer some strong coffee and ammonia, but to no purpose. Deceased never rallied and expired about 11 o'clock that night. He had no doubt that death ensued through taking laudanum.

Mr. Price, chemist deposed that he knew the deceased. He had occasionally been to the shop and he had sold him powders composed of calomel and jallup, and also laudanum. About 3 or 4 times during the last 12 months he had purchased laudanum and had bought an ounce and a half at a time. On the previous Friday he purchased of witness same quantity. Witness knew nothing about the bottle containing the tincture of opium. Deceased told witness that he purchased the laudanum for an old lady, one of his customers.

This was the whole of the evidence, adduced the coroner having briefly addressed the jury, the following verdict was returned:- "That deceased destroyed himself while in a state of temporary insanity."


From an email received 1 March 2015.

I used to drink in the "Druids" back in the 1970s the landlords name was Gerry and he ran the pub with his wife Rita.

Gerry originally came from Govan which is a part of Glasgow and his wife was from Ireland.

They had 2 boys one was quite a good football player he may have been signed for Maidestone.

It was quite a lively and friendly pub and was busy.. sorry to see the place closed as I had a lot of good memories of the place and the customers at the time.

Pasted in at this point: a data listing
# Reaction energies between solids at 0 K (calculated)

2 BaS + ZrTe2 -> 2 BaTe + ZrS2
Formation energies (kcal/mol): BaS -113.1; ZrTe2 -71.0; BaTe -96.9; ZrS2 -120.6.
ΔE = 2×(-96.9) + 1×(-120.6) − 2×(-113.1) − 1×(-71.0) ≈ -17 ± 5 kcal/mol

3 K2Te + 2 LaCl3 -> 6 KCl + La2Te3
Formation energies (kcal/mol): K2Te -82.0; LaCl3 -257.1; KCl -104.4; La2Te3 -210.9.
ΔE = 6×(-104.4) + 1×(-210.9) − 3×(-82.0) − 2×(-257.1) ≈ -77 ± 12 kcal/mol

4 NdF3 + 3 HfCl4 -> 4 NdCl3 + 3 HfF4
Formation energies (kcal/mol): NdF3 -406; HfCl4 -240; NdCl3 -248; HfF4 -464.
ΔE = 4×(-248) + 3×(-464) − 4×(-406) − 3×(-240) = -40 ± 5 kcal/mol

SrTe + ZnSe -> SrSe + ZnTe
Formation energies (kcal/mol): SrTe -93; ZnSe -43; SrSe -110; ZnTe -28.
ΔE = 1×(-110) + 1×(-28) − 1×(-93) − 1×(-43) = -2 ± 3 kcal/mol

2 BaS + HfTe2 -> 2 BaTe + HfS2
Formation energies (kcal/mol): BaS -113; HfTe2 -69; BaTe -97; HfS2 -123.
ΔE = 2×(-97) + 1×(-123) − 2×(-113) − 1×(-69) = -22 ± 5 kcal/mol

3 Cs2Se + Nd2Te3 -> 3 Cs2Te + Nd2Se3
Formation energies (kcal/mol): Cs2Se -89.37; Nd2Te3 -198.68; Cs2Te -84.74; Nd2Se3 -254.29.
ΔE = 3×(-84.74) + 1×(-254.29) − 3×(-89.37) − 1×(-198.68) ≈ -42 ± 10 kcal/mol

3 Cs2Te + 2 LuI3 -> 6 CsI + Lu2Te3
Formation energies (kcal/mol): Cs2Te -84.7; LuI3 -133.3; CsI -83.2; Lu2Te3 -181.9.
ΔE = 6×(-83.2) + 1×(-181.9) − 3×(-84.7) − 2×(-133.3) ≈ -160 ± 12 kcal/mol

2 Li3N + 3 MgTe -> 3 Li2Te + Mg3N2
Formation energies (kcal/mol): Li3N -40.1; MgTe -49.6; Li2Te -83.1; Mg3N2 -104.6.
ΔE = 3×(-83.1) + 1×(-104.6) − 2×(-40.1) − 3×(-49.6) ≈ -125 ± 11 kcal/mol


Na3N + LaCl3 ⟶ 3 NaCl + LaN   -514 ± 30 kJ/mol
3 Rb2Te + 2 GaI3 ⟶ 6 RbI + Ga2Te3   -730 ± 50 kJ/mol
2 LiI + Ag2Se ⟶ Li2Se + 2 AgI   40 ± 20 kJ/mol
3 CaTe + Ga2O3 ⟶ 3 CaO + Ga2Te3   92 ± 30 kJ/mol


3 Cs2Te + Nd2O3 → 3 Cs2O + Nd2Te3   244 ± 10 kcal/mol
2 SrBr2 + HfCl4 → 2 SrCl2 + HfBr4   9 ± 1.8 kcal/mol
3 ZnS + Gd2Se3 → 3 ZnSe + Gd2S3   -9 ± 8 kcal/mol
2 Gd2S3 + 3 HfBr4 → 4 GdBr3 + 3 HfS2   -84 ± 13 kcal/mol
Rb2S + Cs2O → Rb2O + Cs2S   1 ± 3 kcal/mol
2 Sc2O3 + 3 ZrI4 → 4 ScI3 + 3 ZrO2   8 ± 10 kcal/mol
Ag2Te + SrS → Ag2S + SrTe   22 ± 3 kcal/mol
Al2Se3 + 2 NdN → 2 AlN + Nd2Se3   -137 ± 7 kcal/mol
3 CaF2 + 2 ScCl3 → 3 CaCl2 + 2 ScF3   -26 ± 3 kcal/mol
2 Ga2Se3 + 3 ZrI4 → 4 GaI3 + 3 ZrSe2   -2 ± 17 kcal/mol


3 Li2Se + Lu2S3 -> 3 Li2S + Lu2Se3   0.27 ± 0.4 eV
3 Cs2S + 2 LuI3 -> 6 CsI + Lu2S3   -10.55 ± 0.4 eV
3 BeBr2 + Ga2S3 -> 3 BeS + 2 GaBr3   -0.40 ± 0.3 eV
4 AgI + HfTe2 -> 2 Ag2Te + HfI4   -0.27 ± 0.3 eV
The article goes on here.

Sorry I could not help more with their second names.

Robert Hill.


From an email received 20 June 2019.

I believe my dad's brother, Uncle Frank Ernest NEWMAN & his wife Evelyn Newman (nee Stockman) were the licensees of the Ancient Druids, Brewer Street, Maidstone, Kent during the1960's/70's. (Possibly 63/64 to 73/74)

They had two children, Paul born Oct 1946 and Tina born in 1955.

It was a family concern with Evelyn's brother, Jeff Stockman residing there and working as a barman. Mrs Stockman, Evelyn's mother also lived with them and worked hard preparing meals and looking after the lodgers who also resided at the "Ancient Druids."

There were three bars - the main Saloon, the Snug where the ladies liked to drink and the Men's bar where there was a snooker table, darts, dominos and a one arm bandit machine.

My family have many happy memories of weekends and holidays spent at the pub. The highlights being Friday and Saturday nights when the pub walls would be rocking to the regular three piece musical group with Cliff on keyboard and many patrons singing their hearts out. My late husband would always give a stirring rendition of Danny Boy when handed the microphone.

Theme nights were also popular where Publican, staff and patrons would dress up and get into the spirit of the occasion. My favourite memory is of Friar Tuck, alias Uncle Frank, pulling pints of beer for the packed out pub.

Another favourite was local Lady who would read your palm for a pint. Many of her prophecies have proved spot on for myself and my family.

Uncle Frank retired to Cornwall and passed away in 2000.

Hope this fills in some blanks for you, it has certainly bought back some wonderful memories for me.

Kind regards,

Maureen Ascott.


Further information from Anthone Pope.

~~~
Relaxed crystal structures (computed, ±0.7 kcal/mol per atom)

### Cu3TaSe4
Space group P-43m (No. 215), 8 atoms in the conventional cell
Cell: a = 5.630 Å
Ta ×1 at 0.0000 0.0000 0.0000
Cu ×3 at 0.5000 0.0000 0.0000
Se ×4 at 0.2503 0.2503 0.2503
Volume 178.5 Å³ per formula unit, formation energy -114 kcal/mol

### Cu6TaVSe8
Space group P-4m2 (No. 115), 16 atoms in the conventional cell
Cell: a = 7.905 Å, c = 5.594 Å
Ta ×1 at 0.5000 0.5000 0.5000
V ×1 at 0.0000 0.0000 0.5000
Cu ×4 at 0.7522 0.2478 0.5000
Cu ×1 at 0.5000 0.5000 0.0000
Cu ×1 at 0.0000 0.0000 0.0000
Se ×4 at 0.0000 0.7573 0.2561
Se ×4 at 0.5000 0.2473 0.2485
Volume 349.6 Å³ per formula unit, formation energy -217 kcal/mol

### CuTb3Se6
Space group P2_1/c (No. 14), 40 atoms in the conventional cell
Cell: a = 7.042 Å, b = 7.702 Å, c = 16.763 Å, β = 90.42 °
Tb ×4 at 0.7383 0.9454 0.7506
Tb ×4 at 0.7593 0.5580 0.5872
Tb ×4 at 0.2304 0.4421 0.0909
Cu ×4 at 0.6036 0.2081 0.5259
Se ×4 at 0.6110 0.9093 0.5832
Se ×4 at 0.3815 0.0924 0.0815
Se ×4 at 0.6207 0.5991 0.7487
Se ×4 at 0.9257 0.2542 0.6766
Se ×4 at 0.0720 0.7482 0.1749
Se ×4 at 0.9346 0.2511 0.4993
Volume 227.3 Å³ per formula unit, formation energy -391 kcal/mol
~~~

The keyboard guy was usually my father Neville Pope, I remember Frank, Eve, Jeff and Nan very well. I believe Cliff did a bit of singing. Jeff had a small engineering company in Sandling, where my brother did an apprenticeship. Frank's son Paul was a plumber. Happy times.

Anthony Pope.



DEALL Edward 1839-Jan/1860+

BUNYARD Thomas 1851+55 (also Grocer age 50 in 1851Census)

DEALL Edward 1860-62 (age 36 in 1861Census)

HEATHORN John Thomas Lee 1867+ Post Office Directory 1867

DANN Luke W 1881-82+ (age 67 in 1881Census)

DANN Louisa Miss 1891+ (age 61 in 1891Census)

DANN Luke 1891+ (age 61 in 1891Census)

DANN Horace 1899-1904+ (age 35 in 1901Census) Kelly's 1903

HORTON Thomas Templar 1913-18+

CRIPPS E E 1922+

CRIPPS Frederick Ernest 1930+

DE CAMPO Giovanni 1938+

NEWMAN Frank Ernest 1963-74

WALSH Gerry & Rita to 1978 (Gerry dec'd)



Post Office Directory 1867From the Post Office Directory 1867

Kelly's 1903From the Kelly's Directory 1903


If anyone should have any further information, or indeed any pictures or photographs of the above licensed premises, please email:-